# Given
'''
Reaction energies between solids at 0 K (calculated, machine-learned potential)

3 P2O5 + Nd2O3 = 2 NdP3O9   -7.69 ± 0.4 eV
3 SrO + CdO = Sr3CdO4   0.34 ± 0.13 eV
2 KF + LuF3 = K2LuF5   -0.74 ± 0.06 eV
2 K2Se + GeSe2 = K4GeSe4   -2.02 ± 0.3 eV
BaSe + Gd2Se3 = BaGd2Se4   -0.25 ± 0.2 eV
2 LiF + BF3 = Li2BF5   -0.52 ± 0.06 eV
3 Na2Se + 2 GeSe2 = Na6Ge2Se7   -1.76 ± 0.5 eV
As2O5 + V2O5 = 2 VAsO5   -0.46 ± 0.2 eV
3 TiO2 + Y2O3 = Y2Ti3O9   -0.19 ± 0.2 eV
TiO2 + Ho2O3 = Ho2TiO5   -0.61 ± 0.13 eV
'''

# Exercise
Copy the lines before this from the one with "K2Se" on.

# Solution
2 K2Se + GeSe2 = K4GeSe4   -2.02 ± 0.3 eV
BaSe + Gd2Se3 = BaGd2Se4   -0.25 ± 0.2 eV
2 LiF + BF3 = Li2BF5   -0.52 ± 0.06 eV
3 Na2Se + 2 GeSe2 = Na6Ge2Se7   -1.76 ± 0.5 eV
As2O5 + V2O5 = 2 VAsO5   -0.46 ± 0.2 eV
3 TiO2 + Y2O3 = Y2Ti3O9   -0.19 ± 0.2 eV
TiO2 + Ho2O3 = Ho2TiO5   -0.61 ± 0.13 eV